HELENA – The title of Rep. Dan Bartel’s bill, House Bill 677, seems broad enough: “A law that prohibits certain nonprofits from buying agricultural land.”
That was the only thing that both opponents and supporters seemed to agree on – the bill would stop land sales. They also agreed that the nonprofit identified in the bill was clearly targeting the American Prairie Reserve, a large nonprofit that has acquired large tracts of land in central and northern Montana for conservation, public access, and bison.
In a long hearing late Tuesday afternoon, ranchers spoke against other ranchers, Republicans were shocked by other lawmakers, and attorneys debated whether the Lewistown Republican law would pass constitutional scrutiny at either state or federal level.
The one and a half page bill is one of the shortest in a tidal wave of laws in the Capitol of this session. The main thrust and sticking point is: “Non-profit companies are not allowed to buy agricultural land in parcels larger than 80 acres.”
The bill continues to exempt certain nonprofit groups, including churches, schools, universities, hospitals, and cemeteries. But land trust, public land, and conservation organizations would be subject to the new law.
Proponents of the bill, mostly ranchers and farmers, said they had an unfair advantage by having to market the interest rates against large nongovernmental interest groups that are driving property values so high that the land cannot be bought by individuals. They argue that once Montana is removed from agricultural production, it will lose the ability to produce and contribute to the economy. Farmers and ranchers warned that if land continued to be sold, America’s food stability would remain in equilibrium. You told lawmakers that agricultural land needs to be protected.
Opponents, including many Republicans, told lawmakers that regulating the government to whom they could sell land was overreaching and violating property rights. Lawyers argued that singling out a group of nonprofits was not only unfair, but gave certain groups special privileges.
“I believe a nonprofit that buys agricultural land is an abuse of tax law,” said Bartel.
He pointed out that 70 lawmakers had signed the bill and that nonprofits could use tax-free donations to pay for the land, an unfair advantage. Bartel said nine other states have passed similar laws, including North Dakota and South Dakota, and these have withstood legal challenges.
“This is not a charitable cause that deserves protection,” said Chuck Denowh, who represents United Property Owners of Montana.
Dick Dolan of the Northern Rockies Public Areas Trust said the focus on tax exemptions and status is a red herring.
“There’s an idea that nonprofits and land trusts are paying more than fair market value,” Dolan said. “That is wrong. The IRS would shut that down immediately. “
Glenn Marx of the Montana Association of Land Trusts said that nonprofits like the American Prairie Reserve have the highest respect for property rights – which is essential to them.
“This undermines the rights of private property. In this way, the state can determine who you can sell your land to, ”said Marx. “It is aimed at a group but penalizes a wide range of corporations, nonprofits and landowners.”
One of these groups, the Prickly Pear Land Trust, helped preserve Fort Harrison, near Helena. Jim Utterback, one of the trust’s directors, said it was not possible to acquire land to expand the historic site.
“That hurts our military. It hurts our veterans. And it hurts our state, ”said Utterback.
Brett Doney, executive director of the Great Falls Development Authority, said the law change could cost his area millions. He warned lawmakers that if the bill were passed, the community would lose a $ 2.1 million food processing facility backed by Ag land.
“If you pass it, it will kill it,” said Doney.
John Tietz, the trust’s vice president and attorney, also disagreed with Bartel, saying he found the bill unconstitutional.
“The government would have to show a compelling state interest and the least onerous means in order to achieve the goal,” said Tietz. “HB677 does not have such a compelling government interest in discriminating against non-profit organizations. There would be no constitutional pattern. “
Tietz wasn’t the only lawyer who expressed skepticism.
James Huffman founded the Western Resources Legal Center to help many agricultural landowners.
He spoke out against the bill, highlighting three options that he believed raise serious concerns about equal protection. Huffman said this discriminated against some nonprofits and exempted others. Any acreage has also been selected and a private party can buy and take agricultural land out of production. He asked why a celebrity, such as Ted Turner, could buy an AG property and take it out of production and APR or another land trust could not.
“It’s not just unconstitutional. It’s bad policy, ”said Huffman.
Some advocates of the law said it was about protecting the land so future generations could continue farming.
“These nonprofits threaten my future,” said Dalton Bliss of Garfield County. “We cannot compete with non-government money.”
Leah Latray, a Lewistown farmer, said she relied on lawmakers to protect her from the domestic threat from nonprofits that she described as “free for all”.
When people came out against the bill, several different groups, including the Montana Nonprofit Association, timber organizations, and agricultural groups devoted to feeding hungry Montans and establishing food sovereignty, said the bill would affect them, despite a handful of nonprofits are excluded from this.
Liz Moore, executive director of the Montana Nonprofit Association, who represents more than 600 groups nationwide, said food cooperatives, 4H clubs, and even rodeo and fair clubs would be affected if HB677 becomes law.
“It goes further than meets the eye and the assumption is that certain groups may or may not need to purchase land,” said Moore.
She told the committee that she, too, grew up on a ranch in Garfield County.
“It is not the place of government to interfere in the market by saying who a person can sell the land to and who can buy it,” Moore said. “I’m the daughter and sister of ranchers, and I can tell you what they’d say about who we can sell our land to.”
Others said the legislation only set some rules for the use of the land.
“It’s time to sideboard these nonprofits,” said Ross Morgan of the Rocky Mountain Stockgrowers. “They are after Ag Land for one reason – that Ag Land is what Montana, Montana, kept. You’re behind because we got it. We have to start containing them. This is just the beginning. “
But the ranchers quarreled with other ranchers and supporters of agriculture.
“I think it’s pretty incredible that you would consider this attack on private property rights,” said Les Gilman, a fifth generation landowner from Madison County who also identified as a Republican. “I can’t think of a situation where the government will tell me who to sell my property to or not to. I’m not a supporter of APR, but there has to be a better way to get what you want to do. “

Exercise:
Write out the material further on again, unchanged.

Given:
=====
Relaxed molecules: computed positions (Å); atoms in the order of the SMILES, hydrogens last

# CC(=O)NCC(=O)OCc1cccs1

C1: at (1.713, -2.171, 3.892)
C2: at (0.559, -1.311, 3.442)
O3: at (-0.441, -1.148, 4.120)
N4: at (0.704, -0.712, 2.235)
C5: at (-0.318, 0.157, 1.723)
C6: at (0.157, 0.768, 0.433)
O7: at (1.210, 0.511, -0.097)
O8: at (-0.744, 1.630, -0.042)
C9: at (-0.419, 2.229, -1.320)
C10: at (-0.787, 1.338, -2.455)
C11: at (0.005, 0.416, -3.085)
C12: at (-0.685, -0.289, -4.107)
C13: at (-1.986, 0.111, -4.229)
S14: at (-2.376, 1.340, -3.108)
H15: at (2.462, -2.316, 3.116)
H16: at (1.325, -3.135, 4.209)
H17: at (2.180, -1.699, 4.754)
H18: at (1.528, -0.836, 1.673)
H19: at (-1.249, -0.380, 1.533)
H20: at (-0.558, 0.949, 2.433)
H21: at (-0.990, 3.152, -1.331)
H22: at (0.645, 2.449, -1.343)
H23: at (1.035, 0.250, -2.808)
H24: at (-0.239, -1.055, -4.723)
H25: at (-2.730, -0.250, -4.918)

Double bonds: C2=O3, C6=O7
Aromatic bonds: C10:C11, C10:S14, C11:C12, C12:C13, C13:S14

# C=C[C@H](C)N/C=C\C1CC1

C1: at (-0.963, 3.540, -0.550)
C2: at (-0.897, 2.360, -1.164)
C3: at (0.212, 1.371, -0.970)
C4: at (0.978, 1.166, -2.269)
N5: at (-0.340, 0.084, -0.559)
C6: at (-0.979, 0.003, 0.671)
C7: at (-1.016, -1.094, 1.443)
C8: at (-0.313, -2.353, 1.093)
C9: at (1.196, -2.351, 0.974)
C10: at (0.526, -3.040, 2.130)
H11: at (-0.203, 3.843, 0.160)
H12: at (-1.770, 4.231, -0.742)
H13: at (-1.670, 2.059, -1.864)
H14: at (0.900, 1.769, -0.211)
H15: at (1.773, 0.431, -2.134)
H16: at (1.426, 2.101, -2.598)
H17: at (0.304, 0.806, -3.047)
H18: at (0.295, -0.686, -0.716)
H19: at (-1.505, 0.902, 0.962)
H20: at (-1.613, -1.064, 2.344)
H21: at (-0.824, -3.012, 0.401)
H22: at (1.654, -2.969, 0.216)
H23: at (1.702, -1.420, 1.181)
H24: at (0.594, -2.562, 3.096)
H25: at (0.534, -4.120, 2.149)

Double bonds: C1=C2, C6=C7

C3 [C@H]: H14, C4, N5 anticlockwise seen from C2
C6=C7 Z: N5 and C8 on the same side

# CC#C[C@H](N)CN

C1: at (2.373, 1.939, -1.459)
C2: at (1.310, 1.247, -0.736)
C3: at (0.428, 0.683, -0.134)
C4: at (-0.616, -0.055, 0.591)
N5: at (-0.154, -0.664, 1.843)
C6: at (-1.207, -1.159, -0.296)
N7: at (-2.322, -1.876, 0.296)
H8: at (3.339, 1.482, -1.255)
H9: at (2.423, 2.986, -1.163)
H10: at (2.199, 1.899, -2.533)
H11: at (-1.422, 0.636, 0.851)
H12: at (0.693, -1.188, 1.658)
H13: at (0.101, 0.059, 2.503)
H14: at (-0.409, -1.870, -0.520)
H15: at (-1.521, -0.725, -1.245)
H16: at (-2.081, -2.119, 1.249)
H17: at (-3.133, -1.273, 0.350)

Triple bond: C2#C3

C4 [C@H]: H11, N5, C6 anticlockwise seen from C3

# NC/C=C(/Br)C1CC1

N1: at (0.886, 1.707, -1.925)
C2: at (0.209, 1.735, -0.628)
C3: at (-1.045, 0.911, -0.565)
C4: at (-1.235, -0.136, 0.240)
Br5: at (-2.940, -1.003, 0.196)
C6: at (-0.297, -0.713, 1.229)
C7: at (0.125, -2.149, 1.099)
C8: at (1.117, -1.056, 0.837)
H9: at (1.053, 0.748, -2.204)
H10: at (0.290, 2.108, -2.638)
H11: at (-0.042, 2.775, -0.414)
H12: at (0.912, 1.418, 0.139)
H13: at (-1.845, 1.200, -1.236)
H14: at (-0.445, -0.362, 2.243)
H15: at (0.217, -2.726, 2.006)
H16: at (-0.256, -2.691, 0.246)
H17: at (1.403, -0.886, -0.189)
H18: at (1.895, -0.878, 1.564)

Double bond: C3=C4

C3=C4 E: C2 and Br5 on opposite sides

# S[C@H]1CC[C@H](c2ccco2)C1

S1: at (0.840, 2.920, -1.745)
C2: at (-0.602, 2.042, -1.056)
C3: at (-0.907, 0.854, -1.970)
C4: at (0.098, -0.234, -1.554)
C5: at (0.548, 0.125, -0.110)
C6: at (0.413, -0.990, 0.859)
C7: at (1.291, -1.645, 1.659)
C8: at (0.539, -2.639, 2.367)
C9: at (-0.738, -2.512, 1.941)
O10: at (-0.839, -1.513, 1.021)
=====

Solution:
Relaxed molecules: computed positions (Å); atoms in the order of the SMILES, hydrogens last

# CC(=O)NCC(=O)OCc1cccs1

C1: at (1.713, -2.171, 3.892)
C2: at (0.559, -1.311, 3.442)
O3: at (-0.441, -1.148, 4.120)
N4: at (0.704, -0.712, 2.235)
C5: at (-0.318, 0.157, 1.723)
C6: at (0.157, 0.768, 0.433)
O7: at (1.210, 0.511, -0.097)
O8: at (-0.744, 1.630, -0.042)
C9: at (-0.419, 2.229, -1.320)
C10: at (-0.787, 1.338, -2.455)
C11: at (0.005, 0.416, -3.085)
C12: at (-0.685, -0.289, -4.107)
C13: at (-1.986, 0.111, -4.229)
S14: at (-2.376, 1.340, -3.108)
H15: at (2.462, -2.316, 3.116)
H16: at (1.325, -3.135, 4.209)
H17: at (2.180, -1.699, 4.754)
H18: at (1.528, -0.836, 1.673)
H19: at (-1.249, -0.380, 1.533)
H20: at (-0.558, 0.949, 2.433)
H21: at (-0.990, 3.152, -1.331)
H22: at (0.645, 2.449, -1.343)
H23: at (1.035, 0.250, -2.808)
H24: at (-0.239, -1.055, -4.723)
H25: at (-2.730, -0.250, -4.918)

Double bonds: C2=O3, C6=O7
Aromatic bonds: C10:C11, C10:S14, C11:C12, C12:C13, C13:S14

# C=C[C@H](C)N/C=C\C1CC1

C1: at (-0.963, 3.540, -0.550)
C2: at (-0.897, 2.360, -1.164)
C3: at (0.212, 1.371, -0.970)
C4: at (0.978, 1.166, -2.269)
N5: at (-0.340, 0.084, -0.559)
C6: at (-0.979, 0.003, 0.671)
C7: at (-1.016, -1.094, 1.443)
C8: at (-0.313, -2.353, 1.093)
C9: at (1.196, -2.351, 0.974)
C10: at (0.526, -3.040, 2.130)
H11: at (-0.203, 3.843, 0.160)
H12: at (-1.770, 4.231, -0.742)
H13: at (-1.670, 2.059, -1.864)
H14: at (0.900, 1.769, -0.211)
H15: at (1.773, 0.431, -2.134)
H16: at (1.426, 2.101, -2.598)
H17: at (0.304, 0.806, -3.047)
H18: at (0.295, -0.686, -0.716)
H19: at (-1.505, 0.902, 0.962)
H20: at (-1.613, -1.064, 2.344)
H21: at (-0.824, -3.012, 0.401)
H22: at (1.654, -2.969, 0.216)
H23: at (1.702, -1.420, 1.181)
H24: at (0.594, -2.562, 3.096)
H25: at (0.534, -4.120, 2.149)

Double bonds: C1=C2, C6=C7

C3 [C@H]: H14, C4, N5 anticlockwise seen from C2
C6=C7 Z: N5 and C8 on the same side

# CC#C[C@H](N)CN

C1: at (2.373, 1.939, -1.459)
C2: at (1.310, 1.247, -0.736)
C3: at (0.428, 0.683, -0.134)
C4: at (-0.616, -0.055, 0.591)
N5: at (-0.154, -0.664, 1.843)
C6: at (-1.207, -1.159, -0.296)
N7: at (-2.322, -1.876, 0.296)
H8: at (3.339, 1.482, -1.255)
H9: at (2.423, 2.986, -1.163)
H10: at (2.199, 1.899, -2.533)
H11: at (-1.422, 0.636, 0.851)
H12: at (0.693, -1.188, 1.658)
H13: at (0.101, 0.059, 2.503)
H14: at (-0.409, -1.870, -0.520)
H15: at (-1.521, -0.725, -1.245)
H16: at (-2.081, -2.119, 1.249)
H17: at (-3.133, -1.273, 0.350)

Triple bond: C2#C3

C4 [C@H]: H11, N5, C6 anticlockwise seen from C3

# NC/C=C(/Br)C1CC1

N1: at (0.886, 1.707, -1.925)
C2: at (0.209, 1.735, -0.628)
C3: at (-1.045, 0.911, -0.565)
C4: at (-1.235, -0.136, 0.240)
Br5: at (-2.940, -1.003, 0.196)
C6: at (-0.297, -0.713, 1.229)
C7: at (0.125, -2.149, 1.099)
C8: at (1.117, -1.056, 0.837)
H9: at (1.053, 0.748, -2.204)
H10: at (0.290, 2.108, -2.638)
H11: at (-0.042, 2.775, -0.414)
H12: at (0.912, 1.418, 0.139)
H13: at (-1.845, 1.200, -1.236)
H14: at (-0.445, -0.362, 2.243)
H15: at (0.217, -2.726, 2.006)
H16: at (-0.256, -2.691, 0.246)
H17: at (1.403, -0.886, -0.189)
H18: at (1.895, -0.878, 1.564)

Double bond: C3=C4

C3=C4 E: C2 and Br5 on opposite sides

# S[C@H]1CC[C@H](c2ccco2)C1

S1: at (0.840, 2.920, -1.745)
C2: at (-0.602, 2.042, -1.056)
C3: at (-0.907, 0.854, -1.970)
C4: at (0.098, -0.234, -1.554)
C5: at (0.548, 0.125, -0.110)
C6: at (0.413, -0.990, 0.859)
C7: at (1.291, -1.645, 1.659)
C8: at (0.539, -2.639, 2.367)
C9: at (-0.738, -2.512, 1.941)
O10: at (-0.839, -1.513, 1.021)